Saturday, 1 August 2020

Unrelated to the piece above, a data listing:
Crystal structures of MgDy2Se4 (calculated, ±7 meV/atom)

a) Fd-3m, 193.8 Å³ per formula unit, energy above the lowest 3 meV/atom; a = 11.574 Å
   Dy: 6 Se at 2.84 Å
   Mg: 4 Se at 2.59 Å
   Se: 1 Mg at 2.59 Å, 3 Dy at 2.84 Å
b) Pnma, 193.5 Å³ per formula unit, energy above the lowest 15 meV/atom; a = 13.997 Å, b = 8.178 Å, c = 6.763 Å
   Dy: 6 Se at 2.81–2.90 Å
   Mg: 4 Se at 2.50–2.59 Å
   Se: 1 Mg at 2.50–2.59 Å, 3 Dy at 2.81–2.90 Å
c) Pca2_1, 170.5 Å³ per formula unit, energy above the lowest 0 meV/atom; a = 13.148 Å, b = 7.826 Å, c = 13.255 Å
   Dy: 6 to 7 Se at 2.77–3.09 Å
   Mg: 6 Se at 2.65–2.83 Å
   Se: 1 to 2 Mg at 2.65–2.83 Å, 3 to 4 Dy at 2.77–3.09 Å
d) Pnma, 181.0 Å³ per formula unit, energy above the lowest 58 meV/atom; a = 13.096 Å, b = 3.993 Å, c = 13.844 Å
   Dy: 6 Se at 2.76–2.94 Å
   Mg: 5 Se at 2.65–2.73 Å
   Se: 0 to 3 Mg at 2.65–2.73 Å, 2 to 4 Dy at 2.76–2.94 Å


Crystal structures of Dy2Si2O7 (±7 kJ/mol)

a) P-1, 130.7 Å³ per formula unit, energy above the lowest 1.0 kJ/mol; a = 6.600 Å, b = 6.629 Å, c = 11.991 Å, α = 94.1 °, β = 90.7 °, γ = 91.7 °
   Dy: 8 to 9 O at 2.19–3.15 Å
   Si: 4 O at 1.59–1.72 Å
   O: 1 to 2 Si at 1.59–1.72 Å, 1 to 3 Dy at 2.19–3.15 Å

b) P1, 130.0 Å³ per formula unit, energy above the lowest 0.0 kJ/mol; a = 6.584 Å, b = 6.627 Å, c = 17.995 Å, α = 83.7 °, β = 88.7 °, γ = 88.5 °
   Dy: 8 to 9 O at 2.19–3.20 Å
   Si: 4 O at 1.58–1.72 Å
   O: 1 to 2 Si at 1.58–1.72 Å, 1 to 3 Dy at 2.19–3.20 Å


Crystal structures of Dy2SiO5 (±7 meV/atom)

A) P2_1/c, 99.4 Å³ per formula unit, energy above the lowest 8 meV/atom
   Dy: 9 O at 2.25–3.05 Å
   Dy: 7 O at 2.22–2.49 Å
   Si: 4 O at 1.59–1.65 Å
   O: 1 Si at 1.62 Å, 3 Dy at 2.32–2.59 Å
   O: 1 Si at 1.59 Å, 3 Dy at 2.34–3.05 Å
   O: 1 Si at 1.65 Å, 3 Dy at 2.25–2.47 Å
   O: 1 Si at 1.64 Å, 3 Dy at 2.35–2.49 Å
   O: 4 Dy at 2.22–2.31 Å
B) Pnma, 98.4 Å³ per formula unit, energy above the lowest 80 meV/atom
   Dy: 7 O at 2.23–2.49 Å
   Dy: 7 O at 2.27–2.37 Å
   Si: 5 O at 1.62–1.87 Å
   O: 4 Dy at 2.23–2.31 Å
   O: 1 Si at 1.62 Å, 2 Dy at 2.30 Å
   O: 1 Si at 1.68 Å, 3 Dy at 2.32–2.37 Å
   O: 2 Si at 1.87 Å, 2 Dy at 2.37–2.49 Å
   O: 1 Si at 1.69 Å, 3 Dy at 2.28–2.33 Å
C) C2/c, 106.9 Å³ per formula unit, energy above the lowest 0 meV/atom
   Dy: 7 O at 2.21–3.07 Å
   Dy: 7 O at 2.22–2.61 Å
   Si: 4 O at 1.61–1.64 Å
   O: 1 Si at 1.63 Å, 2 Dy at 2.28 Å
   O: 1 Si at 1.63 Å, 3 Dy at 2.31–3.07 Å
   O: 1 Si at 1.61 Å, 2 Dy at 2.28–2.32 Å
   O: 1 Si at 1.64 Å, 3 Dy at 2.29–2.61 Å
   O: 4 Dy at 2.21–2.37 Å


Crystal structures of DySi (±1.3 kJ/mol)

1) Pnma, 42.2 Å³ per formula unit, energy above the lowest 0.6 kJ/mol; a = 7.825 Å, b = 3.821 Å, c = 5.639 Å
   Dy (0.679, 0.250, 0.384): 7 Si at 2.93–3.12 Å, 10 Dy at 3.58–4.20 Å
   Si (0.538, 0.250, 0.871): 2 Si at 2.47 Å, 7 Dy at 2.93–3.12 Å

2) Cmcm, 42.2 Å³ per formula unit, energy above the lowest 0.0 kJ/mol; a = 4.222 Å, b = 10.460 Å, c = 3.821 Å
   Dy (0.000, 0.359, 0.750): 7 Si at 2.93–3.10 Å, 10 Dy at 3.51–4.22 Å
   Si (0.000, 0.076, 0.750): 2 Si at 2.48 Å, 7 Dy at 2.93–3.10 Å


Crystal structures of Sm3Dy (±0.6 kcal/mol)

a) Pm-3m, 126.4 Å³ per formula unit, energy above the lowest 0.8 kcal/mol
   Sm: 8 Sm at 3.55 Å, 4 Dy at 3.55 Å
   Dy: 12 Sm at 3.55 Å

b) P6_3/mmc, 128.0 Å³ per formula unit, energy above the lowest 0.0 kcal/mol
   Sm: 4 Dy at 3.53–3.59 Å, 8 Sm at 3.55–3.60 Å
   Dy: 12 Sm at 3.53–3.59 Å

c) I4/mmm, 126.5 Å³ per formula unit, energy above the lowest 0.8 kcal/mol

Totleben Fort, Kronstadt, Russia (1910-1950)

The COVID-19 pandemic has put paid to a number of battlefield walks this year, including an extended visit to Belarus to explore the 1944 Bagration battlefields. Time to sort out material from previous trips then - and this blog entry covers a boat trip to the fortified island of Totleben in the Gulf of Finland. Totleben Island was part of the seaward facing St Petersburg defensive ring of which the great Russian Navy base at Kronstadt formed the lynchpin.

The author in front of Totleben Fort in 2018

Tortleben Fort was built on a sandbank four km west of Sestroretsk and ten km from Kotlin Island. 
Construction was completed in 1910 and what was, until then, called 'Fort A' was renamed 'Totleben' after the Baltic German military engineer Eduard Totleben who at age 18, in 1836, joined the Imperial Russian Army with the rank of Captain. He never commanded a great army in the field but he was responsible for the construction of the formidable defences at Kronstadt and, later, around Sebastopol where he was appointed an Adjutant General. As an aside, my Great Great Grandfather, Lieutenant Colonel Arthur Taylor whilst serving as a private soldier in the British 17th Regiment took part in an attack on Totleben's 'Great Redan' in the Crimea on 18th June 1855.

[simulation data, not part of this piece]
/*
Crystal structures (computed, machine-learned potential, ±0.03 eV/atom)

Na14Ca4Al4Si5S7O48
Space group P1 (No. 1), 246 atoms in the conventional cell
Cell: a = 8.804 Å, b = 15.707 Å, c = 21.494 Å, α = 88.56 °, β = 89.63 °, γ = 89.78 °
Na: neighbours 6 to 9 O at 2.16–3.05 Å
Ca: neighbours 5 to 8 O at 2.21–3.15 Å
Al: neighbours 4 to 6 O at 1.70–2.22 Å
Si: neighbours 4 O at 1.59–1.68 Å
S: neighbours 4 O at 1.44–1.52 Å
O: neighbours 0 to 1 Si at 1.59–1.68 Å, 0 to 4 Na at 2.16–3.05 Å, 0 to 2 Ca at 2.21–3.15 Å, 0 to 1 S at 1.44–1.52 Å, 0 to 1 Al at 1.70–2.22 Å
Volume 990.4 Å³ per formula unit, formation energy -2.512 eV/atom

NaCaAlSi2O7
Space group Cm (No. 8), 96 atoms in the conventional cell
Cell: a = 10.619 Å, b = 10.746 Å, c = 12.514 Å, β = 90.18 °
Na ×2 at 0.6246 0.5000 0.6636; neighbours 6 O at 2.24–2.85 Å
Na ×2 at 0.8490 0.0000 0.7419; neighbours 7 O at 2.34–2.98 Å, 1 Si at 2.62 Å
Na ×4 at 0.9730 0.6409 0.2991; neighbours 5 O at 2.25–2.77 Å
Ca ×4 at 0.4783 0.8439 0.7849; neighbours 5 O at 2.26–2.59 Å, 1 Si at 2.66 Å
Ca ×2 at 0.6256 0.5000 0.1619; neighbours 6 O at 2.23–2.74 Å, 1 Si at 2.69 Å
Ca ×2 at 0.8255 0.0000 0.2740; neighbours 7 O at 2.24–2.75 Å
Al ×4 at 0.7511 0.2347 0.0017; neighbours 4 O at 1.72–1.75 Å
Al ×4 at 0.7505 0.2325 0.4991; neighbours 4 O at 1.72–1.76 Å
Si ×4 at 0.5140 0.6376 0.3923; neighbours 4 O at 1.59–1.65 Å
Si ×2 at 0.8659 0.5000 0.0935; neighbours 4 O at 1.60–1.63 Å, 1 Ca at 2.69 Å
Si ×2 at 0.6414 0.0000 0.1196; neighbours 4 O at 1.60–1.64 Å
Si ×4 at 0.5117 0.6353 0.8960; neighbours 4 O at 1.60–1.66 Å, 1 Ca at 2.66 Å
Si ×2 at 0.8664 0.5000 0.5876; neighbours 4 O at 1.60–1.64 Å
Si ×2 at 0.6460 0.0000 0.6217; neighbours 4 O at 1.61–1.63 Å, 1 Na at 2.62 Å
O ×2 at 0.5323 0.5000 0.9573; neighbours 2 Si at 1.66 Å, 1 Ca at 2.74 Å
O ×4 at 0.1055 0.7576 0.9384; neighbours 1 Si at 1.61 Å, 1 Al at 1.75 Å, 1 Ca at 2.59 Å
O ×4 at 0.8704 0.8104 0.9144; neighbours 1 Si at 1.63 Å, 1 Al at 1.74 Å, 1 Ca at 2.59 Å, 1 Na at 2.98 Å
O ×2 at 0.8565 0.5000 0.7174; neighbours 1 Si at 1.63 Å, 2 Ca at 2.28 Å, 1 Na at 2.55 Å
O ×2 at 0.6147 0.0000 0.7486; neighbours 1 Si at 1.62 Å, 2 Ca at 2.26 Å, 1 Na at 2.49 Å
O ×4 at 0.5205 0.6337 0.7685; neighbours 1 Si at 1.60 Å, 2 Na at 2.24–2.34 Å, 1 Ca at 2.31 Å
O ×4 at 0.7274 0.1237 0.6000; neighbours 1 Si at 1.61 Å, 1 Al at 1.74 Å, 1 Na at 2.56 Å
O ×4 at 0.8005 0.6247 0.5449; neighbours 1 Si at 1.60 Å, 1 Al at 1.72 Å, 1 Na at 2.74 Å
O ×2 at 0.5151 0.0000 0.5529; neighbours 2 Si at 1.63 Å
O ×2 at 0.5447 0.5000 0.4457; neighbours 2 Si at 1.65 Å, 1 Na at 2.85 Å
O ×4 at 0.1049 0.7567 0.4365; neighbours 1 Si at 1.59 Å, 1 Al at 1.75 Å, 1 Na at 2.54 Å
O ×4 at 0.8642 0.8334 0.4136; neighbours 1 Si at 1.64 Å, 1 Al at 1.76 Å, 1 Ca at 2.53 Å, 1 Na at 2.77 Å
O ×2 at 0.8430 0.5000 0.2197; neighbours 1 Si at 1.60 Å, 2 Na at 2.27 Å, 1 Ca at 2.42 Å
O ×2 at 0.6170 0.0000 0.2459; neighbours 1 Si at 1.60 Å, 1 Ca at 2.24 Å, 2 Na at 2.25 Å
O ×4 at 0.5144 0.6299 0.2637; neighbours 1 Si at 1.61 Å, 2 Ca at 2.23–2.45 Å, 1 Na at 2.54 Å
O ×4 at 0.7303 0.1199 0.0971; neighbours 1 Si at 1.62 Å, 1 Al at 1.73 Å, 1 Ca at 2.75 Å
O ×4 at 0.7881 0.6191 0.0488; neighbours 1 Si at 1.62 Å, 1 Al at 1.72 Å, 1 Ca at 2.58 Å
O ×2 at 0.5107 0.0000 0.0497; neighbours 2 Si at 1.63 Å
Volume 178.5 Å³ per formula unit, formation energy -3.070 eV/atom

NaCaAlSi2O7
Space group P-42_1m (No. 113), 48 atoms in the conventional cell
Cell: a = 7.657 Å, c = 12.635 Å
Na ×4 at 0.8625 0.6375 0.8040; neighbours 5 O at 2.27–2.59 Å
*/

Totleben Island
In 1915 an inventory shows that the fort was fully armed and garrisoned with 800 men. It had a freshwater reservoir, a desalination plant, a church, a cinema, a telegraph office and other facilities. It saw no action during the First Worlds War, nor did it feature in the events of 1917. 

In 1923 the armament was upgraded with the installation of four 8-inch guns recovered from the Russian cruiser 'Rurik' which had been scuttled after performing well - but not without severe damage - at the Battle of Ulsan (14 August 1904) during the Russo-Japanese War. The fort was active during the Winter War of 1939-40, its guns had a range of 20km and were able to support the Red Army's offensive on the Karelian Isthmus.

203mm (8-inch) Gun Position - Totleben

Comparison - 203mm (8-inch) Gun 

We travelled to the island in a small boat from Kronstadt. The journey took a couple of hours and we passed a number of other fortified islands. Nowadays Kronstadt is linked to the mainland by the Saint Petersburg Dam which was built about fifteen years ago. We sailed underneath the only bridge which allows the passage of ships through the northern arm of the structure. The orbital motorway which traverses the dam was still under construction when I first visited St Petersburg almost twenty years ago and I remember locals driving around the barriers in order to take shortcuts along the road even though it's surface had not been put down and they were driving on gravel.

Our transport
The island is uninhabited and everything is accessible, so armed with maps, local expertise and head torches we explored the decaying rooms and corridors of the impressively large military complex. 

The main purpose of our visit was to better understand the role played by the Fort during the 1941-44 Siege of Leningrad. During this period the Fort was an active part of the northern defensive line facing the Finnish forces who were holding the encirclement lines at the foot of the Karelian Isthmus. The defenders were attached to the Soviet 23rd Army and initially played a purely defensive role in protecting the Sestroretsk area from Finnish attack - indeed, according to Russian sources an amphibious assault by Finnish forces was successfully repulsed in the early days of the siege (though I can't find a reference to this in David Glantz's pretty definitive history). 

The rear of Totleben Fort with Sestroretsk on the skyline

The panorama above shows the rear of one of the gun emplacements with Sestroretsk in the distance. The guns were active against Finnish positions on the Beloostrov to Terijoki axis during the Red Army's successful attack against the Finns in June 1944. After the Second World War, in the period 1950-54 the Fort was upgraded with new electrical and communication systems. Waterproofing work was undertaken in the vaults and an anti-chemical protected bunker was installed. 

-- numbers from a calculation --
'''
## Relaxed crystal structure (calculated, ±0.7 kcal/mol per atom)

### CsZnTmSe3
Space group Cmcm (No. 63), 24 atoms in the conventional cell
Cell: a = 4.103 Å, b = 15.714 Å, c = 10.781 Å
Cs ×4 at 0.5000 0.2421 0.7500; neighbours 8 Se at 3.58–3.83 Å
Tm ×4 at 0.0000 0.0000 0.0000; neighbours 6 Se at 2.83 Å
Zn ×4 at 0.0000 0.4601 0.7500; neighbours 4 Se at 2.43–2.54 Å
Se ×8 at 0.0000 0.3821 0.9446; neighbours 1 Zn at 2.43 Å, 2 Tm at 2.83 Å, 3 Cs at 3.67–3.83 Å
Se ×4 at 0.0000 0.0551 0.7500; neighbours 2 Zn at 2.54 Å, 2 Tm at 2.83 Å, 2 Cs at 3.58 Å
Volume 173.8 Å³ per formula unit, formation energy -232 kcal/mol
'''
Back to the page.

Totleben Fort - Interior

Just one year after the Fort was upgraded, in 1955, the guns and ammunition were removed. In 1958 the military presence was stood down and after formal decommissioning contractors removed any remaining valuable metal components. In 1985 it was moved to the jurisdiction of the St Petersburg (then Leningrad) local authority. More recently the site has been listed by UNESCO.

Other stories from our 2018 'Winter War' Tour. 

The Fight for Vyborg 1944 - Here
The Continuation War (1941- 44): Finland's Dilemma - Here
Owl Mountain / Gora Filina (Finnish / Soviet) Base - Here
The Amphibious Attack at Losevo (Winter War / 1940) - Here
The Anatomy of a Soviet Bunker (1941-44) - Here
The Lemitti Pocket / Motti (Jan - Feb 1940) - Here
The Fight for Sortavala and the Northern Shore of Lake Ladoga - Here
The Transit Camp at Hanko, Finland (1941-44) - Here